~~~
Relaxed crystal structures (calculated, ±5 kJ/mol per atom)

### PaCl2O
Space group Pbam (No. 55), 48 atoms in the conventional cell
Cell: a = 15.284 Å, b = 17.869 Å, c = 4.006 Å
Pa ×4 at 0.2820 0.5247 0.0000; neighbours 3 O at 2.24–2.30 Å, 5 Cl at 2.76–3.47 Å
Pa ×4 at 0.3373 0.7477 0.0000; neighbours 3 O at 2.18–2.31 Å, 5 Cl at 2.76–3.10 Å
Pa ×4 at 0.3436 0.1653 0.5000; neighbours 4 O at 2.25–2.40 Å, 5 Cl at 2.84–3.00 Å
Cl ×4 at 0.3788 0.4523 0.5000; neighbours 2 Pa at 2.81 Å
Cl ×4 at 0.3286 0.9023 0.0000; neighbours 2 Pa at 2.76 Å
Cl ×4 at 0.4303 0.6150 0.0000; neighbours 2 Pa at 2.76–2.78 Å
Cl ×4 at 0.1387 0.7820 0.0000; neighbours 3 Pa at 2.90–3.10 Å
Cl ×4 at 0.4704 0.7804 0.5000; neighbours 3 Pa at 2.91–3.00 Å
Cl ×4 at 0.0655 0.5841 0.0000; neighbours 3 Pa at 2.84–3.47 Å
O ×4 at 0.7406 0.8516 0.0000; neighbours 4 Pa at 2.30–2.40 Å
O ×4 at 0.7737 0.4455 0.5000; neighbours 3 Pa at 2.24 Å
O ×4 at 0.2182 0.2373 0.5000; neighbours 3 Pa at 2.18–2.31 Å
Volume 91.2 Å³ per formula unit, formation energy -1108 kJ/mol

### Ca2HgGe
Space group P4/mmm (No. 123), 4 atoms in the conventional cell
Cell: a = 5.206 Å, c = 3.672 Å
Ca ×2 at 0.5000 0.0000 0.0000; neighbours 4 Ge at 3.19 Å, 4 Hg at 3.19 Å, 6 Ca at 3.67 Å
Hg ×1 at 0.0000 0.0000 0.5000; neighbours 8 Ca at 3.19 Å
Ge ×1 at 0.5000 0.5000 0.5000; neighbours 8 Ca at 3.19 Å
Volume 99.5 Å³ per formula unit, formation energy -223 kJ/mol
Same arrangement of atoms: LiY2In, Ba2AgZn, BeHf2Zn

### Li2Ta2O3
Space group P1 (No. 1), 14 atoms in the conventional cell
Cell: a = 4.852 Å, b = 4.859 Å, c = 8.943 Å, α = 75.02 °, β = 75.02 °, γ = 64.44 °
Li ×1 at 0.7500 0.4906 0.1184; neighbours 4 O at 1.98–2.36 Å
Li ×1 at 0.0080 0.2332 0.6207; neighbours 4 O at 1.98–2.33 Å
Li ×1 at 0.8806 0.8769 0.3717; neighbours 3 O at 1.95–2.31 Å
Li ×1 at 0.3731 0.3610 0.8704; neighbours 4 O at 1.95–2.47 Å
Ta ×1 at 0.0245 0.9233 0.9690; neighbours 3 O at 1.94–2.03 Å, 1 Ta at 2.83 Å
Ta ×1 at 0.3183 0.2163 0.2720; neighbours 3 O at 1.94–2.03 Å, 1 Ta at 2.83 Å
Ta ×1 at 0.4419 0.5062 0.4687; neighbours 3 O at 1.94–2.03 Å, 1 Ta at 2.83 Å
Ta ×1 at 0.7344 0.7998 0.7722; neighbours 3 O at 1.94–2.03 Å, 1 Ta at 2.83 Å
O ×1 at 0.8809 0.3530 0.3720; neighbours 2 Ta at 1.96 Å, 3 Li at 2.31–2.36 Å
O ×1 at 0.1701 0.4952 0.0727; neighbours 2 Ta at 1.94–2.03 Å, 2 Li at 1.95–1.98 Å
O ×1 at 0.7468 0.0702 0.1690; neighbours 2 Ta at 1.94–2.03 Å, 2 Li at 1.95–1.98 Å
O ×1 at 0.5876 0.2280 0.6694; neighbours 2 Ta at 1.94–2.03 Å, 2 Li at 1.95–1.98 Å
O ×1 at 0.8816 0.3615 0.8708; neighbours 2 Ta at 1.96 Å, 4 Li at 2.31–2.47 Å
O ×1 at 0.0130 0.6522 0.5721; neighbours 2 Ta at 1.94–2.03 Å, 2 Li at 1.95–1.98 Å
Volume 90.6 Å³ per formula unit, formation energy -1180 kJ/mol

### Mg14HfTiO16
Space group P4/mmm (No. 123), 32 atoms in the conventional cell
Cell: a = 8.522 Å, c = 4.233 Å
Hf ×1 at 0.0000 0.0000 0.0000; neighbours 6 O at 2.12–2.23 Å
Mg ×2 at 0.5000 0.0000 0.0000; neighbours 6 O at 2.03–2.12 Å
Mg ×4 at 0.5000 0.7515 0.5000; neighbours 6 O at 2.12–2.14 Å
Mg ×4 at 0.0000 0.7419 0.5000; neighbours 6 O at 2.06–2.20 Å
Mg ×4 at 0.7477 0.7477 0.0000; neighbours 6 O at 2.11–2.15 Å
Ti ×1 at 0.5000 0.5000 0.0000; neighbours 6 O at 2.12–2.19 Å
O ×4 at 0.7569 0.5000 0.0000; neighbours 5 Mg at 2.07–2.12 Å, 1 Ti at 2.19 Å
O ×4 at 0.7380 0.0000 0.0000; neighbours 5 Mg at 2.03–2.15 Å, 1 Hf at 2.23 Å
O ×4 at 0.7500 0.7500 0.5000; neighbours 6 Mg at 2.12–2.13 Å
O ×1 at 0.5000 0.5000 0.5000; neighbours 2 Ti at 2.12 Å, 4 Mg at 2.14 Å
~~~

Count the lines further up that hold "BeHf2Zn"?

1